Cecilia's Journal


Almost Self-Reliant
May 10, 2021
Reaction score
USDA zone 5b
My midwife wants me to start building colostrum stores at 30 weeks. I guess we will see how that goes… tandem style feeds might be best when babes are here.


Almost Self-Reliant
May 10, 2021
Reaction score
USDA zone 5b
On today’s episode of “Cecilia’s life can’t get any crazier” I come to you with this story. I was typing on SS as I went to put the cows and chickens away. Gigi isn’t home tonight, that’s important for later. Anyway chickens are accounted for and I get underneath the coop to get the feed so the mice can’t eat it. As I climb under I quickly realized I cannot climb out. I am pregnant and therefore I am stuck. And I mean STUCK. Unfortunately I had to call my jackass neighbor to come help me. (If you want the story about him I can share that too. He’s a total d/ck.) So yes, I was stuck under the chicken coop as an old man on a palomino pulls me out. So Embarrassing 🙈.

/*
## Crystal structure (calculated, ±5 kJ/mol per atom)

### W5Ge3N9
Space group Cmce (No. 64), 136 atoms in the conventional cell
Cell: a = 9.289 Å, b = 13.884 Å, c = 12.817 Å
Ge ×8 at 0.0000 0.2032 0.4815; neighbours 2 N at 1.82–1.86 Å, 2 W at 2.71 Å
Ge ×8 at 0.0000 0.7266 0.2881; neighbours 3 N at 1.82–1.94 Å, 1 W at 2.67 Å, 2 Ge at 2.74 Å
Ge ×8 at 0.2500 0.1281 0.2500; neighbours 2 N at 2.02 Å, 2 Ge at 2.74 Å
W ×8 at 0.0000 0.9705 0.3336; neighbours 5 N at 1.94–2.09 Å, 2 W at 2.88 Å
W ×16 at 0.6445 0.8557 0.4003; neighbours 4 N at 1.91–2.03 Å, 2 W at 2.68–2.76 Å, 1 Ge at 2.71 Å
W ×8 at 0.0000 0.0639 0.1013; neighbours 3 N at 2.03–2.05 Å, 1 Ge at 2.67 Å
W ×8 at 0.7964 0.0000 0.5000; neighbours 6 N at 2.04–2.30 Å, 4 W at 2.76–2.88 Å
N ×8 at 0.0000 0.9357 0.1811; neighbours 4 W at 2.01–2.05 Å
N ×8 at 0.0000 0.8263 0.3802; neighbours 2 Ge at 1.82 Å, 1 W at 2.09 Å
N ×16 at 0.8485 0.2435 0.3139; neighbours 1 W at 1.91 Å, 2 Ge at 1.94–2.02 Å
N ×16 at 0.7961 0.9428 0.3506; neighbours 3 W at 1.94–2.07 Å
N ×16 at 0.6905 0.8808 0.5516; neighbours 3 W at 2.02–2.04 Å
N ×8 at 0.0000 0.0751 0.4389; neighbours 1 Ge at 1.86 Å, 3 W at 1.98–2.30 Å
Volume 206.6 Å³ per formula unit, formation energy 420 kJ/mol

-----

Crystal structure (calculated, ±0.03 eV/atom)

Li14Nd5Si11N19O7F2
Space group Pmn2_1 (No. 31), 116 atoms in the conventional cell
Cell: a = 7.636 Å, b = 9.922 Å, c = 16.981 Å
Li ×4 at 0.2491 0.8743 0.8815; neighbours 1 O at 2.01 Å, 3 N at 2.04–2.08 Å
Li ×4 at 0.2480 0.8735 0.6181; neighbours 1 O at 2.02 Å, 3 N at 2.04–2.08 Å
Li ×2 at 0.5000 0.9574 0.0127; neighbours 5 N at 2.01–2.55 Å
Li ×2 at 0.5000 0.9552 0.4876; neighbours 5 N at 2.02–2.51 Å
Li ×2 at 0.5000 0.0270 0.8497; neighbours 2 O at 1.90–1.92 Å, 3 N at 2.14–2.47 Å
Li ×2 at 0.5000 0.0262 0.6503; neighbours 2 O at 1.90–1.92 Å, 3 N at 2.14–2.47 Å
Li ×2 at 0.5000 0.2547 0.0649; neighbours 1 O at 1.97 Å, 4 N at 2.00–2.47 Å
Li ×2 at 0.5000 0.2479 0.4368; neighbours 4 N at 1.99–2.45 Å, 1 F at 2.01 Å
Li ×4 at 0.1577 0.5086 0.8275; neighbours 1 O at 1.94 Å, 2 F at 1.96–2.06 Å, 1 N at 2.18 Å
Li ×4 at 0.1498 0.5100 0.6709; neighbours 2 O at 1.96–2.00 Å, 1 F at 2.08 Å, 1 N at 2.22 Å
Nd ×4 at 0.2605 0.4978 0.0042; neighbours 1 O at 2.26 Å, 1 F at 2.56 Å, 6 N at 2.60–2.71 Å
Nd ×2 at 0.0000 0.3198 0.2501; neighbours 4 O at 2.33–2.49 Å, 3 N at 2.46–2.71 Å
Nd ×4 at 0.2422 0.7735 0.2501; neighbours 2 O at 2.17–2.40 Å, 5 N at 2.49–2.75 Å, 1 F at 2.63 Å
Si ×4 at 0.2054 0.8053 0.0643; neighbours 4 N at 1.71–1.76 Å
Si ×4 at 0.2053 0.8051 0.4358; neighbours 4 N at 1.71–1.76 Å
Si ×2 at 0.5000 0.2461 0.2501; neighbours 2 O at 1.69 Å, 2 N at 1.71 Å
Si ×2 at 0.5000 0.9812 0.1585; neighbours 3 N at 1.69 Å, 1 O at 1.70 Å
Si ×2 at 0.5000 0.9809 0.3415; neighbours 3 N at 1.69 Å, 1 O at 1.70 Å
Si ×2 at 0.0000 0.2696 0.0674; neighbours 1 O at 1.68 Å, 3 N at 1.69 Å
Si ×2 at 0.0000 0.2695 0.4323; neighbours 1 O at 1.68 Å, 3 N at 1.69 Å
Si ×2 at 0.0000 0.5830 0.1482; neighbours 4 N at 1.70–1.74 Å
Si ×2 at 0.0000 0.5826 0.3520; neighbours 4 N at 1.70–1.74 Å
N ×4 at 0.3067 0.3433 0.8789; neighbours 2 Si at 1.71–1.76 Å, 1 Li at 2.18 Å, 2 Nd at 2.50–2.65 Å
N ×4 at 0.3075 0.3420 0.6218; neighbours 2 Si at 1.71–1.76 Å, 1 Li at 2.22 Å, 2 Nd at 2.49–2.60 Å
N ×4 at 0.3098 0.9259 0.1191; neighbours 2 Si at 1.69–1.71 Å, 3 Li at 2.04–2.47 Å, 1 Nd at 2.74 Å
N ×4 at 0.3096 0.9255 0.3804; neighbours 2 Si at 1.69–1.72 Å, 3 Li at 2.04–2.47 Å, 1 Nd at 2.73 Å
*/
-- end --


Almost Self-Reliant
May 10, 2021
Reaction score
USDA zone 5b
You won today 😆 The mental image is awesome 😆 Not fun in the moment, I can imagine! I think I would have waited rather than ask a neighbor for help, but I am stupid like that 😆
I was scared if I didn’t call him the mice would climb on my back 🤮. They are EVERYWHERE, but I feel bad for them because they’re just hungry 🥺


Almost Self-Reliant
Mar 16, 2021
Reaction score
Kenai Peninsula
Super shudders on being stuck and covered with mice...

But moving on. ;)

~~~
Relaxed crystal structures (computed, ±5 kJ/mol per atom)

### Rb5Bi4
Space group Cm (No. 8), 18 atoms in the conventional cell
Cell: a = 12.820 Å, b = 5.731 Å, c = 11.935 Å, β = 112.53 °
Rb ×2 at 0.5936 0.0000 0.8900; neighbours 7 Bi at 3.76–3.90 Å, 8 Rb at 4.19–4.85 Å
Rb ×2 at 0.3987 0.0000 0.1051; neighbours 7 Bi at 3.76–3.90 Å, 8 Rb at 4.19–4.85 Å
Rb ×2 at 0.7495 0.5000 0.6656; neighbours 6 Bi at 3.83–3.90 Å, 9 Rb at 4.19–4.90 Å
Rb ×2 at 0.2420 0.5000 0.3298; neighbours 6 Bi at 3.83–3.91 Å, 9 Rb at 4.19–4.90 Å
Rb ×2 at 0.4941 0.0000 0.4965; neighbours 4 Bi at 3.70 Å, 8 Rb at 4.21–4.37 Å
Bi ×2 at 0.4494 0.5000 0.6697; neighbours 1 Bi at 3.00 Å, 8 Rb at 3.70–3.91 Å
Bi ×2 at 0.5428 0.5000 0.3257; neighbours 1 Bi at 3.00 Å, 8 Rb at 3.71–3.90 Å
Bi ×2 at 0.8860 0.0000 0.8868; neighbours 2 Bi at 3.00–3.04 Å, 7 Rb at 3.76–3.90 Å
Bi ×2 at 0.1064 0.0000 0.1087; neighbours 2 Bi at 3.00–3.04 Å, 7 Rb at 3.76–3.90 Å
Volume 405.0 Å³ per formula unit, formation energy -394 kJ/mol

---

### SiO2
Space group P1 (No. 1), 18 atoms in the conventional cell
Cell: a = 4.819 Å, b = 7.784 Å, c = 7.887 Å, α = 116.74 °, β = 102.12 °, γ = 99.08 °
Si ×1 at 0.2194 0.3684 0.9859; neighbours 4 O at 1.59–1.64 Å
Si ×1 at 0.2387 0.3864 0.3891; neighbours 4 O at 1.59–1.64 Å
Si ×1 at 0.1294 0.0065 0.3914; neighbours 4 O at 1.59–1.65 Å
Si ×1 at 0.7551 0.0094 0.6293; neighbours 4 O at 1.59–1.64 Å
Si ×1 at 0.8363 0.6219 0.6269; neighbours 4 O at 1.59–1.64 Å
Si ×1 at 0.8209 0.6074 0.9880; neighbours 4 O at 1.59–1.65 Å
O ×1 at 0.8063 0.7161 0.8529; neighbours 2 Si at 1.63 Å
O ×1 at 0.4166 0.0191 0.5568; neighbours 2 Si at 1.64 Å
O ×1 at 0.1335 0.1432 0.2854; neighbours 2 Si at 1.62 Å
O ×1 at 0.7621 0.7820 0.5608; neighbours 2 Si at 1.61 Å
O ×1 at 0.5458 0.4358 0.9660; neighbours 2 Si at 1.64 Å
O ×1 at 0.5724 0.4186 0.5064; neighbours 2 Si at 1.59 Å
O ×1 at 0.9892 0.1420 0.8572; neighbours 2 Si at 1.63 Å
O ×1 at 0.0540 0.4937 0.9093; neighbours 2 Si at 1.59 Å
O ×1 at 0.2369 0.4401 0.2143; neighbours 2 Si at 1.61 Å
O ×1 at 0.1060 0.5417 0.5508; neighbours 2 Si at 1.64 Å
O ×1 at 0.9697 0.7763 0.2195; neighbours 2 Si at 1.60 Å
O ×1 at 0.9079 0.0916 0.5099; neighbours 2 Si at 1.59 Å
Volume 41.2 Å³ per formula unit, formation energy -873 kJ/mol


Relaxed crystal structures (±0.05 eV per atom)

Cd3PCl3
Space group P-3m1 (No. 164), 14 atoms in the conventional cell
Cell: a = 7.608 Å, c = 7.093 Å
Cd ×2 at 0.6667 0.3333 0.9929
Cd ×3 at 0.5000 0.5000 0.5000
Cd ×1 at 0.0000 0.0000 0.0000
P ×2 at 0.6667 0.3333 0.6479
Cl ×6 at 0.3397 0.1698 0.1951
Volume 177.8 Å³ per formula unit, formation energy -6.43 eV per formula unit

Mn3ZnC
Space group Amm2 (No. 38), 10 atoms in the conventional cell
Cell: a = 4.186 Å, b = 2.803 Å, c = 10.129 Å
Mn ×2 at 0.0000 0.0000 0.0675
Mn ×2 at 0.5000 0.5000 0.9092
Mn ×2 at 0.5000 0.5000 0.1713
Zn ×2 at 0.0000 0.0000 0.8067
C ×2 at 0.5000 0.0000 0.0453
Volume 59.4 Å³ per formula unit, formation energy -0.02 eV per formula unit

NiCl
Space group Fm-3m (No. 225), 8 atoms in the conventional cell
Cell: a = 5.031 Å
Ni ×4 at 0.0000 0.5000 0.0000
Cl ×4 at 0.0000 0.0000 0.0000
Volume 31.8 Å³ per formula unit, formation energy -0.56 eV per formula unit
Same arrangement of atoms: CsH, CdTe, MgAl, LiF

C3H2
Space group C2/c (No. 15), 40 atoms in the conventional cell
Cell: a = 8.608 Å, b = 11.263 Å, c = 3.748 Å, β = 102.41 °
H ×8 at 0.1255 0.4300 0.6886
H ×8 at 0.4079 0.4310 0.9745
C ×8 at 0.0855 0.2496 0.8357
C ×8 at 0.1783 0.3512 0.8304
C ×8 at 0.3392 0.3516 0.9920
~~~

I would go same crib unless its not working, then add a divider or another crib. Cribs are HUGE compared to babies!
I vote gender neutral and clothes share too. You'll know which is which when you change diapers. 🤣

We co-slept with our kids. But we had a handmade co-sleeper... and then with a bigger bedroom we used the crib tied to the bed. Pretty much some way to have the kid next to you, but no risk of the kid falling off the bed.

As they got older, they tended to bedshare with each other until they were ready for their own mattress. So maybe about age 6???

And @tortoise is so right. All of the cute stuff that they SAY you need, is just marketing.

My older sis started life sleeping in a dresser drawer. I started out in a clothes basket.

Once I figured out the marketing thing... babies were very inexpensive.

What follows is calculated results that someone left in the article.
=====
Crystal structures (calculated, ±5 kJ/mol per atom)

Li4Co3Cr2Sn3O16
Space group Cm (No. 8), 56 atoms in the conventional cell
Cell: a = 10.192 Å, b = 5.899 Å, c = 9.206 Å, β = 90.56 °
Li ×2 at 0.8368 0.5000 0.8757; neighbours 4 O at 1.88–2.04 Å
Li ×2 at 0.6176 0.5000 0.9638; neighbours 6 O at 1.79–2.36 Å
Li ×2 at 0.5089 0.5000 0.5053; neighbours 4 O at 1.72–1.95 Å
Li ×2 at 0.1558 0.5000 0.3999; neighbours 4 O at 1.92–2.00 Å
Cr ×2 at 0.8223 0.5000 0.4965; neighbours 6 O at 1.84–2.06 Å
Cr ×2 at 0.1567 0.5000 0.9849; neighbours 6 O at 1.97–2.01 Å
Co ×2 at 0.6651 0.5000 0.2209; neighbours 6 O at 1.88–1.98 Å
Co ×4 at 0.0811 0.2581 0.7134; neighbours 6 O at 1.89–2.04 Å
Sn ×4 at 0.9112 0.2506 0.2082; neighbours 6 O at 2.01–2.11 Å
Sn ×2 at 0.3287 0.5000 0.7188; neighbours 6 O at 2.00–2.08 Å
O ×4 at 0.9179 0.2524 0.5963; neighbours 1 Li at 1.95 Å, 1 Co at 1.97 Å, 1 Cr at 1.98 Å, 1 Sn at 2.08 Å
O ×2 at 0.9725 0.5000 0.3491; neighbours 1 Li at 1.92 Å, 2 Sn at 2.05 Å, 1 Cr at 2.06 Å
O ×2 at 0.8165 0.5000 0.0964; neighbours 1 Co at 1.93 Å, 2 Sn at 2.03 Å, 2 Li at 2.04–2.36 Å
O ×2 at 0.5040 0.5000 0.3184; neighbours 1 Li at 1.72 Å, 1 Co at 1.88 Å, 2 Sn at 2.02 Å
O ×2 at 0.5069 0.5000 0.8111; neighbours 1 Li at 1.79 Å, 2 Co at 1.93 Å, 1 Sn at 2.00 Å
O ×4 at 0.7502 0.2865 0.3479; neighbours 1 Co at 1.92 Å, 1 Cr at 1.99 Å, 1 Li at 2.00 Å, 1 Sn at 2.11 Å
O ×2 at 0.3213 0.5000 0.0983; neighbours 1 Cr at 1.97 Å, 2 Sn at 2.01 Å
O ×2 at 0.6720 0.5000 0.6058; neighbours 1 Cr at 1.84 Å, 1 Li at 1.89 Å, 2 Co at 2.04 Å
O ×4 at 0.2275 0.2691 0.8452; neighbours 1 Co at 1.92 Å, 2 Li at 1.96–2.23 Å, 1 Cr at 2.01 Å, 1 Sn at 2.07 Å
O ×2 at 0.1558 0.5000 0.6084; neighbours 2 Co at 1.89 Å, 1 Li at 1.92 Å, 1 Sn at 2.03 Å
O ×4 at 0.0834 0.2409 0.1007; neighbours 1 Li at 1.93 Å, 1 Co at 1.98 Å, 1 Cr at 2.01 Å, 1 Sn at 2.02 Å
O ×2 at 0.0165 0.5000 0.8312; neighbours 1 Li at 1.88 Å, 2 Co at 1.91 Å, 1 Cr at 2.00 Å
Volume 276.7 Å³ per formula unit, formation energy -5075 kJ/mol

Sm2Fe13Al4
Space group R3m (No. 160), 57 atoms in the conventional cell
Cell: a = 8.556 Å, c = 12.748 Å
Sm ×3 at 0.0000 0.0000 0.3452; neighbours 16 Fe at 3.04–3.31 Å, 3 Al at 3.31 Å, 4 Sm at 3.94–4.95 Å
Sm ×3 at 0.0000 0.0000 0.6546; neighbours 15 Fe at 3.03–3.29 Å, 4 Al at 3.26–3.41 Å, 4 Sm at 3.94–4.95 Å
Al ×3 at 0.0000 0.0000 0.9107; neighbours 10 Fe at 2.40–2.76 Å, 3 Al at 2.73 Å, 1 Sm at 3.26 Å
Al ×9 at 0.8379 0.6758 0.1662; neighbours 9 Fe at 2.46–2.55 Å, 1 Al at 2.73 Å, 2 Sm at 3.31–3.41 Å
Fe ×18 at 0.0398 0.6675 0.6657; neighbours 3 Al at 2.48–2.76 Å, 8 Fe at 2.50–3.53 Å, 2 Sm at 3.03 Å
Fe ×9 at 0.1663 0.3326 0.4907; neighbours 6 Fe at 2.46–2.68 Å, 3 Al at 2.51–2.71 Å, 3 Sm at 3.08–3.29 Å
Fe ×9 at 0.8356 0.6713 0.5086; neighbours 2 Al at 2.46 Å, 7 Fe at 2.46–2.69 Å, 3 Sm at 3.07–3.31 Å
Fe ×3 at 0.0000 0.0000 0.0989; neighbours 4 Al at 2.40–2.55 Å, 9 Fe at 2.69–2.82 Å, 1 Sm at 3.14 Å
Volume 269.4 Å³ per formula unit, formation energy -151 kJ/mol

MgNiPO5
Space group Cc (No. 9), 32 atoms in the conventional cell
Cell: a = 6.630 Å, b = 8.087 Å, c = 6.660 Å, β = 113.84 °
Mg ×4 at 0.5592 0.8248 0.8003; neighbours 5 O at 1.95–2.20 Å
Ni ×4 at 0.5009 0.4936 0.5010; neighbours 6 O at 1.82–2.06 Å
P ×4 at 0.4877 0.1586 0.7483; neighbours 4 O at 1.53 Å
O ×4 at 0.3902 0.2777 0.8657; neighbours 1 P at 1.54 Å, 1 Ni at 2.06 Å, 1 Mg at 2.09 Å
O ×4 at 0.5656 0.2560 0.5957; neighbours 1 P at 1.53 Å, 1 Ni at 2.01 Å, 1 Mg at 2.06 Å
=====
(end of the data)

Breastfed, expensive car seat (yes to that one), used clothes from the thrift store.

No baby food, they ate what we were eating. And we held them ALL THE TIME. So we did use the sling and a baby backpack.

We never had bottles or pacifiers. Actually, eldest had to have milk while mom was in class, but the baby wouldn't drink from a bottle... he drank fine from a cup. Silly baby.


Wild Hare
Nov 8, 2009
Reaction score
USDA Zone 3b/4a
I'm a hug fan of bedsharing (safely). When DS14 was a baby, my XDH (soon to be ex at the time) and I didn't live together so cosleeping was easy. It was summer so I just didn't sleep with a blanket or pillow. I used a bedrail of some kind on he far side of the bed, I remember researching it but don't remember exactly what it was. He was such a good baby, I could just sleep topless and he would nurse on his own, I didn't even have to wake up - starting about 3 months old.

With DS6 I ended up not being able to bedshare the way I had hoped. People who haven't experienced it cannot understand the sleep of a breastfeeding bedsharing mother. We do not move in our sleep. We don't roll over. We don't kick. I have a hypermobility disorder - undiagnosed at the time, and worse after a second pregnancy. Not changing positions due to bedsharing ended up giving me severe arm/shoulder/back pain and nerve compression. DS6 did periodic breathing, just shy of apnea. Every time his breathing paused I woke up. Every. Single. Time. Between and sleep deprivation it was just not working for me.

We attached the crib to the side of our bed to make it a cosleeper and used pool noodles wedged in tightly to fill the gap between the crib and the bed. I still had pain and mobility problems (for a couple years), so I wasn't able to pick him up while in bed, to move him toward me. I ended up moving the crib to the nearest wall. He slept in our room (officially) until 2 years old.

I started sleeping in a different bed/bedroom due to chronic pain, but DS6 continued to sleep with DH. About age 4 he would get up in the middle of the night and crawl into DH's bed. About 5 years old he was able to sleep alone most of the time, but with a light on. Now at 6 he can go to bed in the dark and sleep alone. This seems to be biologically appropriate sleep habits from everything I've read and from hearing experiences from other parents.